[Material]
=====
Polymorphs of RbMg6Nb (computed, ±1.2 kcal/mol)

1) P4/mmm, 204.2 Å³ per formula unit, relative energy 0.0 kcal/mol; a = 6.747 Å, c = 4.486 Å
   Rb (0.500, 0.500, 0.500): 12 Mg at 3.37–3.55 Å, 2 Rb at 4.49 Å, 4 Nb at 4.77 Å
   Mg (0.500, 0.000, 0.500): 8 Mg at 3.29 Å, 2 Rb at 3.37 Å, 2 Nb at 3.37 Å
   Mg (0.212, 0.788, 0.000): 6 Mg at 2.86–3.29 Å, 2 Nb at 3.02 Å, 2 Rb at 3.55 Å
   Nb (0.000, 0.000, 0.500): 12 Mg at 3.02–3.37 Å, 4 Rb at 4.77 Å

2) P-6m2, 192.4 Å³ per formula unit, relative energy 1.6 kcal/mol; a = 6.573 Å, c = 5.141 Å
   Rb (0.667, 0.333, 0.500): 12 Mg at 3.27–3.29 Å, 6 Nb at 4.58 Å, 2 Rb at 5.14 Å
   Mg (0.640, 0.820, 0.500): 6 Mg at 3.02–3.22 Å, 2 Nb at 3.11 Å, 2 Rb at 3.29 Å
   Mg (0.313, 0.156, 0.000): 8 Mg at 3.09–3.49 Å, 2 Rb at 3.27 Å, 2 Nb at 3.29 Å
   Nb (0.333, 0.667, 0.000): 12 Mg at 3.11–3.29 Å, 6 Rb at 4.58 Å


Crystal structures (±0.05 eV/atom)

RbNb6Se8
Space group P-3 (No. 147), 15 atoms in the conventional cell
Cell: a = 10.087 Å, c = 3.478 Å
Rb ×1 at 0.0000 0.0000 0.5000; neighbours 12 Se at 3.32–4.12 Å
Nb ×6 at 0.3811 0.8938 0.7482; neighbours 6 Se at 2.58–2.80 Å, 2 Nb at 2.86 Å
Se ×6 at 0.0616 0.7185 0.7538; neighbours 4 Nb at 2.58–2.80 Å, 2 Rb at 3.32–4.12 Å
Se ×2 at 0.6667 0.3333 0.7508; neighbours 6 Nb at 2.72 Å
Volume 306.5 Å³ per formula unit, formation energy -1.099 eV/atom

Li3Sn2P5O16
Space group P-1 (No. 2), 52 atoms in the conventional cell
Cell: a = 5.171 Å, b = 7.530 Å, c = 18.090 Å, α = 93.71 °, β = 91.60 °, γ = 94.11 °
Li ×2 at 0.1547 0.6322 0.5330; neighbours 4 O at 1.87–1.99 Å
Li ×2 at 0.1798 0.3789 0.0430; neighbours 5 O at 1.96–2.23 Å
Li ×2 at 0.4912 0.9839 0.2469; neighbours 4 O at 1.95–2.10 Å
Sn ×2 at 0.2417 0.8621 0.0773; neighbours 6 O at 2.30–2.89 Å
Sn ×2 at 0.2971 0.0736 0.5905; neighbours 4 O at 2.20–2.47 Å
P ×2 at 0.6821 0.1815 0.0982; neighbours 4 O at 1.50–1.63 Å
P ×2 at 0.0435 0.2401 0.7525; neighbours 4 O at 1.49–1.58 Å
P ×2 at 0.6872 0.7749 0.6048; neighbours 4 O at 1.50–1.63 Å
P ×2 at 0.2060 0.5735 0.3607; neighbours 4 O at 1.48–1.61 Å
P ×2 at 0.6682 0.5503 0.1196; neighbours 4 O at 1.49–1.58 Å
O ×2 at 0.4978 0.8011 0.9689; neighbours 1 P at 1.53 Å, 1 Li at 2.23 Å, 1 Sn at 2.43 Å
O ×2 at 0.1689 0.1020 0.7051; neighbours 1 P at 1.50 Å, 1 Li at 2.10 Å, 1 Sn at 2.20 Å
O ×2 at 0.5993 0.4108 0.9052; neighbours 1 P at 1.50 Å, 1 Li at 2.04 Å, 1 Sn at 2.30 Å
O ×2 at 0.0378 0.8183 0.9204; neighbours 1 P at 1.50 Å, 1 Li at 1.96 Å, 1 Sn at 2.89 Å
O ×2 at 0.0357 0.1795 0.4152; neighbours 1 P at 1.51 Å, 1 Li at 1.98 Å, 1 Sn at 2.47 Å
O ×2 at 0.5795 0.0274 0.1427; neighbours 1 P at 1.53 Å, 1 Li at 1.99 Å, 1 Sn at 2.32 Å
O ×2 at 0.2665 0.3213 0.8085; neighbours 2 P at 1.58 Å
O ×2 at 0.8103 0.1735 0.7913; neighbours 1 P at 1.49 Å, 1 Li at 1.97 Å, 1 Sn at 2.43 Å
O ×2 at 0.4308 0.0773 0.3473; neighbours 1 P at 1.54 Å, 1 Li at 1.95 Å, 1 Sn at 2.20 Å
O ×2 at 0.4229 0.7118 0.3559; neighbours 1 P at 1.48 Å, 1 Sn at 2.24 Å
O ×2 at 0.3011 0.3842 0.3386; neighbours 2 P at 1.57–1.63 Å
O ×2 at 0.5065 0.7120 0.5409; neighbours 1 P at 1.50 Å, 1 Li at 1.87 Å
O ×2 at 0.0084 0.5916 0.2914; neighbours 2 P at 1.57–1.61 Å
O ×2 at 0.0507 0.5736 0.4288; neighbours 1 P at 1.49 Å, 2 Li at 1.96–1.99 Å
O ×2 at 0.8741 0.5678 0.0642; neighbours 1 P at 1.49 Å, 2 Li at 2.02–2.23 Å, 1 Sn at 2.81 Å
O ×2 at 0.6534 0.3606 0.1525; neighbours 2 P at 1.58–1.63 Å
Volume 350.3 Å³ per formula unit, formation energy -2.374 eV/atom

NaBa4Fe10As10
Space group I4/m (No. 87), 50 atoms in the conventional cell
=====

[Request]
One line before this contains "Volume 350.3". Quote it in full.

[Reply]
Volume 350.3 Å³ per formula unit, formation energy -2.374 eV/atom